Ep_3 Linking Youth Ventures with African Investors
This past Tuesday, Ye! held its third episode of the Enterprising Youth Connect series webinar: Linking youth ventures with African investors: Focus on Anglophone West Africa. Organized in collaboration with African Business Angel Network (ABAN), this episode aimed to connect young entrepreneurs with angel and impact investors across the continent with a specific focus on addressing the concerns of young entrepreneurs in English speaking W. Africa. This webinar was co-moderated by two young professionals in the business: Sira Lewis-Wikina, Monitoring and Evaluation Specialist at Growing Business Foundation, and Adeloye Olanrewaju, co-founder of Babymigo and the Ye! Ambassador in Nigeria.
The webinar brought together three esteemed African investors:
- Amie Bensouda, Founder, Amie Bensouda & Co. Corporate Legal Services;
- Vivienne Bamgboye, Non-executive Director, Greenwich Merchant Bank and Meyer Paints PLC; and
- Temilade Denton, Social Impact and ESG Manager, Alitheia Capital.
During the one-hour interactive discussion focusing on the Anglophone West African startup ecosystem, each investor shed light on the impact on funding opportunities brought on by the COVID-19 pandemic, the dos and don’ts of approaching investors, the relevance of social impact in approaching certain investors, and the role of trust in investing.
Let’s dive into some of the key takeaways and insights shared from the investors.
Are you still investing during the pandemic?
It was quite encouraging to hear a resounding YES from all the investors on the panel, in answering the question about whether they are still investing during and after the COVID-19 pandemic.
What impact has the current pandemic had on funding opportunities?
~~~
Calculated geometry (gas phase, Å, at the energy minimum):

28
C11H15NO
C -0.67 1.17 1.45
H -0.93 -0.05 -1.75
C 1.38 0.97 -3.95
H -2.52 -1.05 4.19
C 1.54 -0.92 -0.80
H -1.08 2.17 1.51
H -1.10 1.13 -3.05
N 0.86 0.56 -2.66
H 1.31 0.17 -4.70
H -2.62 0.38 5.25
C -1.99 -0.16 4.55
H 2.45 -0.83 -2.67
H -1.07 -0.47 5.05
C 0.11 0.79 0.37
H -0.57 -1.73 3.21
H 2.42 1.27 -3.85
H 0.31 1.50 -0.42
C 0.66 -0.50 0.29
C -0.93 0.27 2.48
C -0.40 -1.01 2.43
C 1.65 -0.43 -2.05
O -1.72 0.73 3.49
C 0.40 -1.37 1.34
H -0.75 -0.56 -3.44
C -0.56 0.25 -2.73
H 0.81 1.83 -4.30
H 2.21 -1.74 -0.56
H 0.82 -2.37 1.31
SMILES: COc1ccc(/C=C\N(C)C)cc1

21
C7H11NO2
O -0.28 2.28 -0.47
H -1.65 1.69 -1.97
H -1.39 1.40 1.11
N -0.43 -0.73 0.17
H 0.59 -2.37 0.94
H -1.44 -2.15 -1.16
C -1.51 1.97 0.20
H 2.93 0.67 1.62
C 0.73 -1.61 0.16
C -0.69 -0.08 -1.11
H 1.39 1.13 0.84
H 1.35 0.11 2.26
H -2.23 2.78 0.21
C -1.17 1.33 -1.06
C 1.93 0.34 1.36
C -1.55 -1.20 -0.65
H 0.87 -2.13 -0.79
O 3.06 -1.28 0.03
C 2.02 -0.87 0.48
H -2.53 -0.98 -0.26
H 0.01 -0.30 -1.91
SMILES: CC(=O)C[N@]1C[C@H]1[C@H]1CO1

21
C7H11NO2
C 0.38 -1.47 -2.60
H -1.90 -0.53 1.82
H -1.99 -0.21 0.10
H 0.58 -0.59 -3.21
H 2.57 -0.93 0.70
H 0.51 -2.42 -3.09
C 0.16 1.30 1.38
C -2.18 0.22 1.08
O -1.82 2.57 1.32
N 0.63 -0.01 0.93
C 0.50 -1.37 -1.15
C -1.35 1.46 1.25
C 0.89 -0.09 -0.50
H 0.71 -2.26 -0.58
H 0.63 2.13 0.83
C 2.01 -0.03 0.47
O -0.79 -1.36 -1.78
H -3.23 0.49 1.17
H 2.58 0.89 0.51
H 0.69 0.80 -1.09
H 0.41 1.41 2.43
SMILES: CC(=O)C[N@]1C[C@H]1[C@@H]1CO1
~~~
Each investor highlighted a shift in focus within the due diligence process due to COVID-19. In particular, they identified that greater emphasis is being put on the resilience and sustainability of the business, the approach for customer acquisition, as well as the management of cash flow.
What new opportunities has the pandemic presented?
The current pandemic has opened up many opportunities for startups. Startups that can review and reconfigure their strategies, target market and customers, through adapting the business model, pivoting to focus on offering a new product or service or embracing technology in the business operations are getting ahead during this time. For instance, prior to the onset of COVID-19, businesses in the health sector were not necessarily attracting much attention from investors. However, now more investors are discovering the high potential of companies in the health industry as the pandemic rages on. This is especially so in health tech or digital health sectors. Another sector that is seeing greater interest from investors is education, virtual education in particular, because of the pandemic, which is gradually making distance and virtual learning a ‘necessity’ for students and learners of all ages.
How to demonstrate your resilience in business?
As said by Vivienne Ochee Bamgboye, “True resilience means that after the wind has blown everything away, you remain standing”. Smart businesses should take actions to face challenges head on, especially in times of crisis. The investors advised young entrepreneurs not to wait for things returning to ‘normal’.
One example shared demonstrated how a company that specialized in solar energy had decided to expand its offering to produce mobile power banks during the pandemic, due to an increase in demand. The company seized on a gap for reliable mobile power it saw in the market to take advantage of this opportunity. They adjusted their focus to meet the increasing demand for consumers needing to charge their computers and phones on the go.
What does it mean to know your investor in practice?
Review your current status and needs before reaching out. This includes having both a clear picture about where your business currently is and your needs or rationale for seeking finance. In order to succeed in securing investment, it is critical to understand at which stage your company is, start up or growth for example, and where your company is going, and of course, how an investment will help you get there. In addition, it is worth noting to remember to identify the non-financial value that angel investors or impact investors may be able to offer i.e. mentoring and training, network, expertise in your industry.
Do research on investor(s) you want to approach. It is critical to come prepared, and to understand the profiles/types of businesses that they are interested in, their existing investment portfolio, if they have a social angle, if they have existing funds, and who their partners are.
An agency with Development Finance Institutions (DFIs) as partners, tends to be more interested in social entrepreneurs or companies with a strong social impact. A Venture Capital firm may have stricter regulations around the size of investments they will make and the stage or sectors they are interested in.
On the other hand, if you are approaching angel investors, keep in mind that these are individuals who invest because of a desire to support economic growth. It is reasonable to expect angels will invest in smaller ticket sizes, be open to a more flexible arrangement and exit timeline, and in terms of their expected return on investment, therefore making them attractive to very early stage ventures. Research the angel to understand the types of investments they have made before and to get a good sense of whether your business fits with this investment history.
If you are still at the ideation stage, it might be the case that the best option for you might not even be an investor, but an incubator! Only research and information can tell.
In other words, make sure that you do the research to find the right investor to pitch to and work with, and be aware of the pros (and cons) of each potential investment.
Having a commitment to social impact does not mean a social impact investor will invest in you. Especially when it comes to packaging your business proposition, make it clear that you are operating a business and not an NGO or ‘charity’. Investors invest in businesses that can grow and scale and generate impact and profits. If your enterprise is a not-for-profit, chances are seeking finance from an investor is not right for you.
In addition, Temilade Denton stressed that social impact is not only about job creation. Instead social impact is about the long-term effects that your business has on people and environment.
Having a business with social impact can increase your value proposition. However, critical to keep in mind is that, irrespective of their appetite for social impact, investors are not ‘donating’ their money, thus they need to see your capacity to generate income and ideally profit if they are going to invest.
Don’t expect to build trust overnight. Trust is earned, not given. Be transparent and open with your investors so that a mutual trust and confidence can be established over time. Trust changes with time and experience. Even if an investor turns you down once, be humble and stay connected and who knows, maybe in the future it will be the right time to approach them and things will turn out differently. Keep the long game in mind and don’t oversell yourself.
Inside tip! There is no harm in having a lawyer to seek advice from when negotiating with an investor to protect you from any risks or potential misconduct.
Looking forward, what does a post-COVID19 West African investment climate look like?
Although the pandemic has been a nightmare for many businesses, think the tourism sector, companies that are able to leverage technology to their advantage are seeing that the impact of the pandemic has been less severe. Post covid, investors will be more prudent and selective in funding, as their appetite for risk decreases due to the economic downturn of the pandemic. On the other hand, experts are optimistic that the situation will re-stabilize in the medium and long term. Eventually, investment activity will return to its pre-pandemic levels. Angel investor groups will continue to work to strengthen the ecosystem across the continent and could become even more important in the future.
Some interesting audience questions were also brought to light
Q: The Gambian tourism industry is heavily affected by the pandemic and many employees are laid of. What can be the remedy to avoid such unemployment in the future? Should investors play a role?
A: Yes, investors can play a role in accelerating the growth of (new) startups. Meanwhile, it is critical for a joint partnership between investors and the public institutions, i.e. the government and international development agencies such as ITC, to ensure the investment ecosystem robust and sustainable, which can create more avenues for inclusive growth, including the youth and women .
Q: Often young entrepreneurs are afraid of reaching out to potential investors owing to the fear of predatory investors who take advantage of the naiveté of these young people to cede management of their companies to them, which results in 'sellers remorse'. How do you think these issues can be addressed?
A: To better protect yourself from predatory investors, first and foremost you need to identify the right investors, based on your knowledge about your own needs and the investor. It can be helpful to speak with other entrepreneurs who are or have been at the same stage as you, so that you can learn from their experiences with certain investors or general fund raising.
Finally, entrepreneurs should know what they don’t know, and reach out to others, such as lawyers and financial advisers, who can mentor them during this process. In the end, the more information you have, the better equipped your are.
Q: In terms of debt, equity and mixture of debt and equity in fund raising by entrepreneurs, in your view what should the entrepreneur consider before settling for any of the fund raising options?
A: It is very important for entrepreneurs to be aware of how much risk appetite they have. For instance, if you decide to negotiate for the debt vis-a-vis the equity, the potential risks for you would be much higher. So, depending on your type of business and the return-on-investment cycle, you might want to start from small, adopting a ‘slowly but surely’ approach in raising funds.
Final key takeaways shared by each featured investor
“Access to investment is the key to the countries in the region, which still needs continued support.” -Amie
“Think from the ‘simple’ things, i.e. how to create value and keep the costs low? and start from there.” - Vivienne
“It is critical to know your business.” -Temilade
Watch the full recording of this webinar below